We can do it !

~~~
## Lowest-energy products of mixtures of solids, 0 K (calculated)

MgBr2 + Ca → Mg + CaBr2   -1.66 ± 0.08 eV
4 Tb2Se3 + As2Se3 → 2 As + Tb8Se15   -0.31 ± 1 eV
2 CeTe2 + Be → BeTe + Ce2Te3   -0.65 ± 0.3 eV


MnBr2 + WBr6: no products of lower energy found

3 SnTe + 4 Tl -> 2 Sn + Tl4SnTe3
Formation energies (kJ/mol): SnTe -56.8; Tl 0.0; Sn 0.0; Tl4SnTe3 -213.0.
ΔE = 2×(0.0) + 1×(-213.0) − 3×(-56.8) − 4×(0.0) ≈ -43 ± 40 kJ/mol

LuCl3 + TaCl5: no products of lower energy found

HCl + SnCl4: no products of lower energy found

2 PaBr5 + Zn -> 2 PaBr4 + ZnBr2
Formation energies (kJ/mol): PaBr5 -895; Zn 0; PaBr4 -818; ZnBr2 -320.
ΔE = 2×(-818) + 1×(-320) − 2×(-895) − 1×(0) = -166 ± 20 kJ/mol

ZnTe + Mg -> Zn + MgTe
Formation energies (kJ/mol): ZnTe -117.2; Mg 0.0; Zn 0.0; MgTe -207.5.
ΔE = 1×(0.0) + 1×(-207.5) − 1×(-117.2) − 1×(0.0) ≈ -90 ± 11 kJ/mol


MnBr2 + Zn: no products of lower energy found

3 PtF4 + 4 Fe -> 3 Pt + 4 FeF3
Formation energies (eV): PtF4 −6.27; Fe 0.00; Pt 0.00; FeF3 −10.33.
ΔE = 3×(0.00) + 4×(−10.33) − 3×(−6.27) − 4×(0.00) = −22.51 ± 0.4 eV

Pm2O3 + Tb2O3: no products of lower energy found

3 AgF + Tb -> 3 Ag + TbF3
Formation energies (eV): AgF −2.115; Tb 0.000; Ag 0.000; TbF3 −17.602.
ΔE = 3×(0.000) + 1×(−17.602) − 3×(−2.115) − 1×(0.000) ≈ −11.26 ± 0.14 eV

3 MnF4 + 4 La -> 3 Mn + 4 LaF3
Formation energies (eV): MnF4 −11.490; La 0.000; Mn 0.000; LaF3 −17.874.
ΔE = 3×(0.000) + 4×(−17.874) − 3×(−11.490) − 4×(0.000) ≈ −37.03 ± 0.4 eV

HfCl4 + ScCl3: no products of lower energy found

* * *

## Polymorphs of Mg3Si2 (calculated, ±3 kJ/mol)

a) C2/m, 100.0 Å³ per formula unit, relative energy 64.2 kJ/mol
   Mg: 3 Si at 2.77–2.99 Å, 5 Mg at 2.99–3.33 Å
   Mg: 4 Si at 2.78–3.00 Å, 6 Mg at 3.13–3.33 Å
   Mg: 6 Si at 2.78–2.96 Å, 5 Mg at 2.99–3.13 Å
   Si: 2 Si at 2.43 Å, 7 Mg at 2.78–2.99 Å
   Si: 2 Si at 2.43 Å, 6 Mg at 2.77–3.00 Å
b) C2/c, 95.4 Å³ per formula unit, relative energy 0.0 kJ/mol
   Mg: 5 Si at 2.66–3.00 Å, 8 Mg at 3.07–3.49 Å
   Mg: 4 Si at 2.68–2.89 Å, 8 Mg at 3.07–3.49 Å
   Si: 1 Si at 2.47 Å, 7 Mg at 2.66–3.00 Å
c) C2/m, 95.0 Å³ per formula unit, relative energy 13.0 kJ/mol
   Mg: 6 Si at 2.79–3.05 Å, 7 Mg at 3.14–3.51 Å
   Mg: 4 Si at 2.68–2.76 Å, 8 Mg at 3.14–3.28 Å
   Si: 1 Si at 2.39 Å, 8 Mg at 2.68–3.05 Å
d) P-1, 100.8 Å³ per formula unit, relative energy 54.5 kJ/mol
   Mg: 3 Si at 2.76–2.86 Å, 7 Mg at 2.99–3.45 Å
   Mg: 4 Si at 2.64–2.91 Å, 5 Mg at 3.12–3.45 Å
   Mg: 5 Si at 2.72–2.79 Å, 5 Mg at 2.99–3.18 Å
   Si: 2 Si at 2.40–2.46 Å, 5 Mg at 2.64–2.91 Å
   Si: 1 Si at 2.46 Å, 7 Mg at 2.75–2.86 Å

---

## Polymorphs of Mg3Si4O12 (±7 meV/atom)

1) Cc, 229.7 Å³ per formula unit, relative energy 7 meV/atom; a = 5.380 Å, b = 9.078 Å, c = 18.921 Å, β = 96.2 °
   Mg: 6 O at 1.91–2.25 Å
   Si: 4 O at 1.61–1.63 Å
   O: 0 to 3 Mg at 1.91–2.25 Å, 0 to 2 Si at 1.61–1.63 Å
2) P-1, 227.8 Å³ per formula unit, relative energy 0 meV/atom; a = 5.160 Å, b = 5.370 Å, c = 9.467 Å, α = 81.7 °, β = 86.4 °, γ = 61.4 °
   Mg: 6 O at 1.93–2.20 Å
   Si: 4 O at 1.61–1.63 Å
   O: 0 to 3 Mg at 1.93–2.20 Å, 0 to 2 Si at 1.61–1.63 Å
3) C2/c, 228.9 Å³ per formula unit, relative energy 6 meV/atom; a = 5.383 Å, b = 9.063 Å, c = 18.821 Å, β = 94.5 °
   Mg: 6 O at 1.91–2.25 Å
   Si: 4 O at 1.61–1.63 Å
   O: 0 to 2 Si at 1.61–1.63 Å, 0 to 3 Mg at 1.91–2.25 Å
~~~

Let’s show the world how great we can be!

Elected member free offer ! What a line up at EDGE 2013 this year ! Mike Nielson – Director of Scottish Government Digital, Natasha Innocent – Demand Stimulation Lead, Broadband Delivery UK. , Marshall Breeding- creator of the Library Technology Guides, Brian Gambles  and so many more leading lights!

Time for you to submit that award entry!

Place and platform

I spoke at Internet Librarian International 2012 earlier this week and listened to many interesting speakers.

The conceDavid Weinbergerpt that intrigued me most was the  library as a “platform”.  At the same time the library as a “place” is a powerful one more so coupled with this concept of a platform

Interesting possibilities open up if we think of    libraries as platforms and this simplified for me when I came across  David Weinberger

David described a library platform as about “developing knowledge and community, not primarily for developing software. Still, like an open software platform, it would:

  • Be open to all
  • Give access to every scrap of information it has, including its digital content, but also metadata about that content, its usage, and the social interactions around it
  • Enable new products and services to be built by anyone with an idea
  • Integrate everything the library knows into the entire Net ecosystem”

I love David Weinberger “Conceiving of the library as a platform not only opens a range of new services and provides for a continuous increase in the library’s value, it also does something libraries urgently need to do: it changes the criteria of success.”

Public libraries – the not so secret weapons!

Jefferson County but relevant to us allsecret weapon!

In a 2010 survey of county residents , 71 percent of respondents agreed that libraries “contribute to economic development by offering assistance with employment searches and applications, job skills, training, career support and research/planning resources for business owners.”

A study commissioned by the Urban Libraries Council notes that the role of public libraries has shifted “from passive, recreational reading and research institutions to active economic development agents.” Libraries are “a dynamic
part of the community’s learning infrastructure which supports economic development.”
Another urban myth suggests that the Internet is making libraries obsolete. In fact, the Internet is driving significant growth as more and more people turn to libraries to access and utilize digital information.

Great quote

“Public libraries are positioned to fuel not only new, but next economies because of their roles in building technology skills, entrepreneurial activity, and vibrant, livable places. The combination of stronger roles in economic development strategies and their prevalence make public libraries stable and powerful tools for cities seeking to build strong and resilient economies.”

Making Cities Stronger: Public Library Contributions to Local Economic Development

Libraries – driving a digital future for Scotland

The Scottish Government published its Digital Public Services FrDigital future wordleamework  on the 19th of September. The document sets out the vision and helps shape how the Scottish Government will move forward with their priority of public service reform over the coming years.

What follows is a data listing that someone left in the page.
<<<
## Lowest-energy products of mixtures of solids, 0 K (computed, from a machine-learned potential)

9 HgCl2 + 9 KCl = 4 K2HgCl4 + KHg5Cl11
Formation energies (eV): HgCl2 −2.383; KCl −4.528; K2HgCl4 −11.512; KHg5Cl11 −16.555.
ΔE = 4×(−11.512) + 1×(−16.555) − 9×(−2.383) − 9×(−4.528) ≈ −0.40 ± 0.3 eV

Gd2Te3 + WTe2: no products of lower energy found

Tb2Se3 + Re: no products of lower energy found

Lu2S3 + Pd: no products of lower energy found

## Coordination of Hg by Cl alone, 142 crystal sites

{"neighbours": "2", "share": "5%"}
{"neighbours": "3", "share": "4%"}
{"neighbours": "4", "share": "20%"}
{"neighbours": "5", "share": "13%"}
{"neighbours": "6", "share": "56%"}
{"neighbours": "other", "share": "1%"}

## Lowest-energy products of mixtures of solids, 0 K

3 Hg2Cl2 + 2 Ac → 6 Hg + 2 AcCl3
Formation energies (kJ/mol): Hg2Cl2 -263.14; Ac 0.00; Hg 0.00; AcCl3 -1108.90.
ΔE = 6×(0.00) + 2×(-1108.90) − 3×(-263.14) − 2×(0.00) ≈ -1428 ± 30 kJ/mol

Ho2Te3 + ZrTe2: no products of lower energy found

15 HgCl2 + 6 Nb → Hg + 7 Hg2Cl2 + 2 Nb3Cl8
Formation energies (eV): HgCl2 -2.3834; Nb 0.0000; Hg 0.0000; Hg2Cl2 -2.7272; Nb3Cl8 -16.7275.
ΔE = 1×(0.0000) + 7×(-2.7272) + 2×(-16.7275) − 15×(-2.3834) − 6×(0.0000) ≈ -16.79 ± 0.8 eV

Pr2O3 + Yb2O3: no products of lower energy found

3 HfTe2 + 4 Y → 3 Hf + 2 Y2Te3
Formation energies (eV): HfTe2 -2.97; Y 0.00; Hf 0.00; Y2Te3 -8.41.
ΔE = 3×(0.00) + 2×(-8.41) − 3×(-2.97) − 4×(0.00) = -7.91 ± 0.5 eV

HgCl2 + PaCl5: no products of lower energy found
IrF4 + NbF5: no products of lower energy found
ZnBr2 + NdBr3: no products of lower energy found
MgS + SnS2: no products of lower energy found
2 UO3 + Re ⟶ ReO2 + 2 UO2   -34 ± 4 kcal/mol
2 PBr5 + 5 Mn ⟶ 2 P + 5 MnBr2   -366 ± 8 kcal/mol
WTe2 + 2 PdTe ⟶ W + 2 PdTe2   -4 ± 6 kcal/mol
XeF4 + HoF3: no products of lower energy found
CaBr2 + SnBr4: no products of lower energy found
BN + Cr: no products of lower energy found

Hg2Cl2 + PbCl2: no products of lower energy found
CaTe + Zn: no products of lower energy found
ThI4 + SnI2: no products of lower energy found
Co2S3 + Pr2S3: no products of lower energy found
TiCl4 + Ru: no products of lower energy found
FeBr2 + MnBr2: no products of lower energy found

Hg2Cl2 + NdCl3: no products of lower energy found
PtO2 + Au: no products of lower energy found
TbN + Sr: no products of lower energy found
CeBr3 + CoBr2: no products of lower energy found
Sr3N2 + NH3 → 3 SrHN   −63 ± 7 kcal/mol
HgI2 + ZrI4: no products of lower energy found

## Crystal structures (±0.03 eV per atom)

### Hg7InS6Cl5
Space group P-1 (No. 2), 38 atoms in the conventional cell
Cell: a = 7.358 Å, b = 10.390 Å, c = 13.674 Å, α = 109.20 °, β = 105.22 °, γ = 93.60 °
In ×2 at 0.8839 0.1399 0.3232; neighbours 4 Cl at 2.48–2.55 Å, 2 S at 2.59–2.66 Å
Hg ×1 at 0.0000 0.0000 0.0000; neighbours 2 S at 2.35 Å, 2 Cl at 3.21 Å
Hg ×2 at 0.3723 0.9579 0.2288; neighbours 2 S at 2.36 Å, 4 Cl at 3.04–3.23 Å
Hg ×2 at 0.6219 0.5420 0.7712; neighbours 3 S at 2.36–3.12 Å, 3 Cl at 2.89–3.18 Å
Hg ×2 at 0.7165 0.8814 0.4369; neighbours 2 S at 2.35 Å, 2 Cl at 3.12–3.20 Å
Hg ×2 at 0.3069 0.7076 0.9391; neighbours 3 S at 2.42–2.56 Å, 2 Cl at 3.21–3.23 Å
Hg ×2 at 0.2160 0.3635 0.9414; neighbours 3 S at 2.36–3.11 Å, 1 Cl at 2.78 Å
Hg ×2 at 0.0183 0.3878 0.6599; neighbours 3 S at 2.39–2.69 Å, 1 Cl at 3.02 Å
Hg ×1 at 0.5000 0.5000 0.5000; neighbours 2 S at 2.34 Å
S ×2 at 0.0422 0.4967 0.8512; neighbours 4 Hg at 2.36–3.12 Å
S ×2 at 0.6369 0.3762 0.6083; neighbours 3 Hg at 2.34–2.69 Å
>>>
-- end --

It puts the needs of users at the heart of services.  We know online services mean that we can access information when we require it, pay a bill or even arrange social care in a simple and quick way. The strategy outlines how different organisations can join up across all sectors to deliver services in a more responsive way.

What follows is simulation data that someone left in the article.
# Mixtures of solids and their lowest-energy products at 0 K (calculated)

BaF2 + Hg2F2: no products of lower energy found

Bi2Te3 + ZnTe: no products of lower energy found

AcCl3 + Th: no products of lower energy found

TlBr3 + PbBr2: no products of lower energy found


# Isostructural Ba2TF6, T = Co, Ni, Cu and Zn, I4/mmm (No. 139) (±0.03 eV/atom)

| compound | a (Å) | c (Å) | formation energy (eV/atom) |
| --- | --- | --- | --- |
| Ba2CoF6 | 4.094 | 15.993 | -3.565 |
| Ba2NiF6 | 4.046 | 16.091 | -3.559 |
| Ba2CuF6 | 4.151 | 15.349 | -3.427 |
| Ba2ZnF6 | 4.087 | 15.972 | -3.685 |


# Solid-state reactions, energies at 0 K

BaF2 + ZnI2 = BaI2 + ZnF2   12 ± 1 kcal/mol
Y2O3 + 2 LuBr3 = 2 YBr3 + Lu2O3   -30 ± 5 kcal/mol


BaF2 + YF3 -> BaYF5   -0.19 ± 0.05 eV
P2O5 + SnO2 -> SnP2O7   -1.89 ± 0.17 eV


# Mixtures of solids and their lowest-energy products at 0 K

BaF2 + SiF4 -> BaSiF6   -1.23 ± 0.06 eV
PtO2 + 4 K -> Pt + 2 K2O   -5.54 ± 0.14 eV
LaI3 + NaI: no products of lower energy found


# Median bond lengths in relaxed crystals

bond: Ba(II)–F, Ba(II)–F, Ba(II)–F
neighbours: 9, 10, 12
average length, median (Å): 2.73, 2.75, 2.81
average length, middle 80% (Å): 2.68–2.81, 2.73–2.85, 2.80–2.85
crystals: 5, 11, 15
example: Ba5Y3F19, BaZrF6, KLiBaZnF6


# Mixtures of solids and their lowest-energy products at 0 K

BaF2 + Pr: no products of lower energy found

3 Na2O + 2 Gd = 6 Na + Gd2O3
Formation energies (eV): Na2O -4.29; Gd 0.00; Na 0.00; Gd2O3 -19.06.
ΔE = 6×(0.00) + 1×(-19.06) − 3×(-4.29) − 2×(0.00) = -6.19 ± 0.2 eV

2 CuTe + In2Te3 = Te + 2 CuInTe2
Formation energies (eV): CuTe -0.260; In2Te3 -1.967; Te 0.000; CuInTe2 -1.502.
ΔE = 1×(0.000) + 2×(-1.502) − 2×(-0.260) − 1×(-1.967) ≈ -0.52 ± 0.3 eV

Cr2O3 + Mo: no products of lower energy found

2 KBr + ZnBr2 = K2ZnBr4
Formation energies (eV): KBr -4.01; ZnBr2 -3.32; K2ZnBr4 -11.53.
ΔE = 1×(-11.53) − 2×(-4.01) − 1×(-3.32) = -0.19 ± 0.05 eV

KF + HgF2: no products of lower energy found

3 IrO2 + 4 Sc = 3 Ir + 2 Sc2O3
Formation energies (eV): IrO2 -2.59; Sc 0.00; Ir 0.00; Sc2O3 -19.93.
ΔE = 3×(0.00) + 2×(-19.93) − 3×(-2.59) − 4×(0.00) = -32.09 ± 0.3 eV

CeSe2 + Cr2Se3: no products of lower energy found

Al2Se3 + USe3: no products of lower energy found

Hg2I2 + Pb = 2 Hg + PbI2
Formation energies (eV): Hg2I2 -1.19; Pb 0.00; Hg 0.00; PbI2 -1.81.
ΔE = 2×(0.00) + 1×(-1.81) − 1×(-1.19) − 1×(0.00) = -0.62 ± 0.1 eV


# Relaxed crystal structures

BaFeO4
Space group Pnma (No. 62), 24 atoms in the conventional cell
Cell: a = 9.086 Å, b = 5.401 Å, c = 7.292 Å
Ba ×4 at 0.6814 0.2500 0.6559; neighbours 12 O at 2.76–3.25 Å
Fe ×4 at 0.5625 0.2500 0.1939; neighbours 4 O at 1.64–1.66 Å
O ×4 at 0.8942 0.2500 0.3858; neighbours 1 Fe at 1.64 Å, 3 Ba at 2.76–3.25 Å
O ×4 at 0.6937 0.2500 0.0383; neighbours 1 Fe at 1.65 Å, 3 Ba at 2.79–3.05 Å
O ×8 at 0.5859 0.0036 0.3268; neighbours 1 Fe at 1.66 Å, 3 Ba at 2.79–2.88 Å
Volume 89.4 Å³ per formula unit, formation energy -1.801 eV/atom

Ba8Fe8O21
Space group P1 (No. 1), 37 atoms in the conventional cell
Cell: a = 5.630 Å, b = 5.704 Å, c = 18.643 Å, α = 82.01 °, β = 89.41 °, γ = 60.53 °
Ba ×1 at 0.6385 0.2478 0.8769; neighbours 11 O at 2.77–3.12 Å
Ba ×1 at 0.0140 0.5028 0.0014; neighbours 10 O at 2.73–2.88 Å
Ba ×1 at 0.3831 0.7603 0.1249; neighbours 11 O at 2.72–2.98 Å
Ba ×1 at 0.4820 0.5429 0.5012; neighbours 10 O at 2.69–3.04 Å
Ba ×1 at 0.8537 0.7736 0.6286; neighbours 10 O at 2.69–3.10 Å
Ba ×1 at 0.2603 0.9934 0.7537; neighbours 11 O at 2.76–3.14 Å

So where is our library and information leadership? This is our opportunity to put forward a business case for libraries now and  in the future Who is going to keep people skilled up? Who will people trust to access much of this?

I believe the future of libraries is in driving and  underpinning this strategy and making it a reality for real people.

Join us at Libraries driving a digital future at the VOCAL conference